Keep only the lines further down with "Ag2MgSb2O6".

Polymorphs of Ag2MgSb2O6 (calculated, machine-learned potential, ±7 meV/atom)

A) P1, 155.0 Å³ per formula unit, energy above the lowest 0 meV/atom; a = 5.290 Å, b = 5.500 Å, c = 6.208 Å, α = 78.5 °, β = 69.0 °, γ = 67.2 °
   Mg: 5 O at 2.01–2.08 Å
   Ag: 2 to 4 O at 2.08–2.63 Å
   Sb: 4 to 6 O at 1.92–2.17 Å
   O: 1 to 2 Sb at 1.92–2.17 Å, 0 to 1 Mg at 2.01–2.08 Å, 0 to 2 Ag at 2.08–2.63 Å

B) P1, 169.3 Å³ per formula unit, energy above the lowest 27 meV/atom; a = 5.533 Å, b = 5.636 Å, c = 6.442 Å, α = 79.3 °, β = 75.4 °, γ = 60.8 °
   Mg: 6 O at 2.04–2.33 Å
   Ag: 2 O at 2.06–2.11 Å
   Sb: 4 to 6 O at 1.95–2.43 Å
   O: 1 to 2 Sb at 1.95–2.43 Å, 0 to 1 Ag at 2.06–2.11 Å, 1 Mg at 2.04–2.33 Å


Polymorphs of Ag2NiSn3S8 (±2 kcal/mol)

1) R-3m, 291.1 Å³ per formula unit, relative energy 0.0 kcal/mol; a = 7.513 Å, c = 17.864 Å
   Ni: 6 S at 2.44 Å
   Ag: 4 S at 2.45–2.59 Å
   Sn: 6 S at 2.54–2.60 Å
   S: 0 to 1 Ni at 2.44 Å, 1 Ag at 2.45–2.59 Å, 2 to 3 Sn at 2.54–2.60 Å
2) P1, 318.8 Å³ per formula unit, relative energy 82.8 kcal/mol; a = 7.034 Å, b = 7.254 Å, c = 7.772 Å, α = 65.2 °, β = 63.3 °, γ = 72.9 °
   Ni: 4 S at 2.16–2.18 Å
   Ag: 2 to 4 S at 2.36–3.23 Å
   Sn: 5 to 6 S at 2.42–3.41 Å
   S: 0 to 2 Ag at 2.36–3.23 Å, 1 to 3 Sn at 2.42–3.41 Å, 0 to 1 S at 2.08 Å, 0 to 1 Ni at 2.16–2.18 Å


Polymorphs of Ag2O (±7 meV/atom)

a) Pn-3m, 52.9 Å³ per formula unit, relative energy 0 meV/atom
   Ag: 2 O at 2.05 Å
   O: 4 Ag at 2.05 Å

b) P-3m1, 41.8 Å³ per formula unit, relative energy 145 meV/atom
   Ag: 3 O at 2.30 Å
   O: 6 Ag at 2.30 Å

c) Ibam, 48.7 Å³ per formula unit, relative energy 19 meV/atom
   Ag: 2 to 4 O at 2.07–2.37 Å
   O: 5 Ag at 2.07–2.37 Å

d) Cm, 49.4 Å³ per formula unit, relative energy 82 meV/atom
   Ag: 2 to 4 O at 2.05–2.66 Å
   O: 5 to 6 Ag at 2.05–2.66 Å

Polymorphs of Ag2MgSb2O6 (calculated, machine-learned potential, ±7 meV/atom)